Task.
Keep only the lines below with "atom".

Data.
~~~
## Crystal structures (calculated, machine-learned potential, ±0.05 eV per atom)

CsNbN2
Space group Pbca (No. 61), 64 atoms in the conventional cell
Cell: a = 6.131 Å, b = 12.372 Å, c = 17.406 Å
Cs ×8 at 0.2500 0.5030 0.4383; neighbours 11 N at 3.18–4.07 Å
Cs ×8 at 0.2836 0.7529 0.3127; neighbours 11 N at 3.29–4.08 Å
Nb ×8 at 0.7511 0.5024 0.3118; neighbours 4 N at 1.93 Å
Nb ×8 at 0.7739 0.7559 0.4374; neighbours 4 N at 1.93 Å
N ×8 at 0.0569 0.7738 0.4844; neighbours 2 Nb at 1.93 Å, 5 Cs at 3.18–3.92 Å
N ×8 at 0.6968 0.8883 0.3853; neighbours 2 Nb at 1.93 Å, 5 Cs at 3.22–3.87 Å
N ×8 at 0.7853 0.6402 0.3629; neighbours 2 Nb at 1.93 Å, 6 Cs at 3.36–3.92 Å
N ×8 at 0.5415 0.9902 0.2287; neighbours 2 Nb at 1.93 Å, 6 Cs at 3.18–4.08 Å
Volume 82.5 Å³ per formula unit, formation energy -3.22 eV per formula unit

CsNiN
Space group P-6m2 (No. 187), 3 atoms in the conventional cell
Cell: a = 5.461 Å, c = 3.456 Å
Cs ×1 at 0.0000 0.0000 0.0000; neighbours 3 N at 3.15 Å
Ni ×1 at 0.6667 0.3333 0.5000; neighbours 2 N at 1.73 Å
N ×1 at 0.6667 0.3333 0.0000; neighbours 2 Ni at 1.73 Å, 3 Cs at 3.15 Å
Volume 89.3 Å³ per formula unit, formation energy 0.51 eV per formula unit
Same arrangement of atoms: RbZnN

Cs2NiN4O12
Space group P-1 (No. 2), 38 atoms in the conventional cell
Cell: a = 6.223 Å, b = 7.622 Å, c = 13.015 Å, α = 88.52 °, β = 78.77 °, γ = 72.15 °
Cs ×2 at 0.3343 0.7800 0.4031; neighbours 13 O at 3.02–3.79 Å
Cs ×2 at 0.8488 0.2980 0.9208; neighbours 13 O at 3.06–3.87 Å
Ni ×2 at 0.0597 0.2351 0.2649; neighbours 6 O at 2.00–2.11 Å
N ×2 at 0.7394 0.4682 0.2044; neighbours 3 O at 1.21–1.28 Å
N ×2 at 0.8081 0.9591 0.3106; neighbours 3 O at 1.23–1.29 Å
N ×2 at 0.5047 0.8785 0.8776; neighbours 3 O at 1.23–1.28 Å
N ×2 at 0.1936 0.3481 0.4097; neighbours 3 O at 1.21–1.28 Å
O ×2 at 0.0260 0.9950 0.7477; neighbours 1 N at 1.29 Å, 1 Ni at 2.00 Å, 2 Cs at 3.06–3.32 Å
O ×2 at 0.8819 0.7911 0.5835; neighbours 1 N at 1.28 Å, 1 Ni at 2.07 Å, 2 Cs at 3.13–3.28 Å
O ×2 at 0.6317 0.9374 0.8038; neighbours 1 N at 1.28 Å, 1 Ni at 2.02 Å, 2 Cs at 3.42–3.87 Å
O ×2 at 0.5674 0.7141 0.9000; neighbours 1 N at 1.24 Å, 2 Cs at 3.15 Å
O ×2 at 0.1980 0.1984 0.7033; neighbours 1 N at 1.23 Å, 3 Cs at 3.02–3.79 Å
O ×2 at 0.3234 0.9888 0.9237; neighbours 1 N at 1.23 Å, 2 Cs at 3.17–3.22 Å
O ×2 at 0.5902 0.5879 0.1730; neighbours 1 N at 1.21 Å, 4 Cs at 3.08–3.82 Å
O ×2 at 0.7267 0.4258 0.2993; neighbours 1 N at 1.26 Å, 1 Ni at 2.11 Å, 1 Cs at 3.15 Å
O ×2 at 0.3325 0.9304 0.6227; neighbours 1 N at 1.23 Å, 2 Cs at 3.10–3.43 Å
O ×2 at 0.1963 0.4256 0.3227; neighbours 1 N at 1.26 Å, 1 Ni at 2.11 Å, 2 Cs at 3.32–3.77 Å
O ×2 at 0.9257 0.3769 0.1426; neighbours 1 N at 1.28 Å, 1 Ni at 2.07 Å, 2 Cs at 3.12–3.22 Å
O ×2 at 0.7445 0.5983 0.5174; neighbours 1 N at 1.21 Å, 2 Cs at 3.14–3.18 Å
Volume 288.0 Å³ per formula unit, formation energy -15.29 eV per formula unit

* * *

# Crystal structures (computed, ±0.05 eV/atom)

### HoH15C3O15
Space group P-1 (No. 2), 68 atoms in the conventional cell
Cell: a = 6.266 Å, b = 8.894 Å, c = 11.835 Å, α = 70.32 °, β = 86.56 °, γ = 71.27 °
Ho ×2 at 0.6164 0.1063 0.2496; neighbours 10 O at 2.26–3.18 Å
H ×2 at 0.0047 0.2376 0.2569; neighbours 1 O at 0.99 Å
H ×2 at 0.8379 0.3728 0.1489; neighbours 1 O at 0.98 Å
H ×2 at 0.7762 0.1363 0.4665; neighbours 1 O at 0.99 Å
H ×2 at 0.7449 0.9580 0.5163; neighbours 1 O at 0.97 Å
H ×2 at 0.0202 0.8215 0.2322; neighbours 1 O at 0.97 Å
H ×2 at 0.0347 0.8239 0.3636; neighbours 1 O at 0.99 Å
~~~

Answer.
## Crystal structures (calculated, machine-learned potential, ±0.05 eV per atom)
Space group Pbca (No. 61), 64 atoms in the conventional cell
Space group P-6m2 (No. 187), 3 atoms in the conventional cell
Same arrangement of atoms: RbZnN
Space group P-1 (No. 2), 38 atoms in the conventional cell
# Crystal structures (computed, ±0.05 eV/atom)
Space group P-1 (No. 2), 68 atoms in the conventional cell